Political Theory

Exam Schedule
Comprehensive examinations in political theory will be offered annually in June; any retakes of the exam will be scheduled for September. To take the exam, a student must declare an intention to do so well in advance. Please consult the Department’s “Graduate Degree Requirements” for details.

Structure of the Exam
The exam will be two days in length; students will answer one question per day. At the start of each day, students will be given a list of two or more questions, typically by e-mail, from which they will choose one question to answer. Students must return their answers to the exam administrator eight hours after they receive their questions. Delivery by e-mail attachment is acceptable. Answers should be typewritten, double-spaced, in 12 point or larger type; each answer should be between 2000 and 3500 words in length.

At each offering of the exam, at least two faculty in political theory will be responsible for writing questions and evaluating answers. Each essay will be read and evaluated by at least two faculty members. Students will be notified of the results within one month of taking the exam. “Pass” and “not pass” are the only evaluation options. In accordance with departmental policy, students who do not pass the exam the first time shall have the opportunity to retake the exam at a subsequent offering. If a student fails to pass the examination twice, his or her retention in the Ph.D. program will be under review.

We encourage students to talk to faculty members about strategies for exam preparation. We’re happy to help.

Reading List and Appendix
The exam will cover a set of readings that is listed below. The required texts below represent key interventions in the history of political thought spanning from the Ancients to the twentieth century. While this list is by no means exhaustive, students seeking qualification in political theory should display a thorough knowledge of these texts as well as the interpretive and theoretical debates they have inaugurated. Students are encouraged to consult faculty about helpful secondary sources for these authors. The appendix to this list provides a broader list of authors and texts to help you in your studying.

  1. Plato, Republic
  2. Aristotle, Politics
  3. Cicero, On the Commonwealth and On the Laws
  4. Augustine, City of God, books IV, 3–4; V, 24; VIII, 1–11; XIV, 28; XV, 1–5; XIX, 4–22, 25–28; XX, 1–2
  5. Machiavelli, The Prince and The Discourses on Livy
  6. Hobbes, Leviathan
  7. Locke, Second Treatise of Government and A Letter Concerning Toleration
  8. Rousseau, Second Discourse (Discourse on the Origin of Inequality) and Of the Social Contract
  9. The Federalist Papers (1–2, 6–10, 14–28, 33, 36–58, 62–63, 70, 78–85)
  10. Wollstonecraft, A Vindication of the Rights of Woman
  11. Kant, the selections in Toward Perpetual Peace and Other Writings, ed. Kleingeld
  12. Hegel, The Philosophy of Right
  13. Tocqueville, Democracy in America
  14. Marx, “On the Jewish Question,” “Economic and Philosophic Manuscripts of 1844,” “The Communist Manifesto,” and Capital, vol. 1 [the selections in The Marx-Engels Reader or McLellan’s Selected Writings are sufficient]
  15. Mill, On Liberty and The Subjection of Women
  16. Nietzsche, On the Genealogy of Morals
  17. DuBois, The Souls of Black Folk
  18. Weber, “Science as a Vocation” and “Politics as a Vocation”
  19. Gandhi, Selected Political Writings (ed. Dalton)
  20. Schmitt, Concept of the Political and Political Theology
  21. Arendt, The Human Condition
  22. Rawls, A Theory of Justice, sec. 1-5, 11-26, 28-44, 46, 48, 50-60, 63, 65, 67, 69, 76-77, 79, 80-82, 87
  23. Foucault, Discipline and Punish
  24. Okin, Justice, Gender, and the Family
  25. Habermas, The Structural Transformation of the Public Sphere, chapters 1, 5 & 6; “Actions, Speech Acts, Linguistically Mediated Interactions, and the Lifeworld” in On the Pragmatics of Communication; and Between Facts and Norms, chapter 7, Afterword, Appendix 1, Appendix 2
  26. Young, Justice and the Politics of Difference

The following lists provide a wider view of central texts in political theory. While not required for the exam, we encourage students to consult these texts in their studying and to pursue coursework that will expose you to these works.

Sabine, A History of Political Theory

Unrelated to the page above, simulation data:
~~~
# Relaxed crystal structures (computed, ±0.05 eV/atom)

Mg2Si4O11
Space group C2/m (No. 12), 68 atoms in the conventional cell
Cell: a = 15.610 Å, b = 17.606 Å, c = 5.409 Å, β = 109.70 °
Mg ×4 at 0.0000 0.1557 0.0000; neighbours 4 O at 1.90–1.95 Å
Mg ×4 at 0.0000 0.1542 0.5000; neighbours 4 O at 1.92 Å
Si ×8 at 0.3161 0.5908 0.0661; neighbours 4 O at 1.61–1.62 Å
Si ×8 at 0.3020 0.6703 0.5532; neighbours 4 O at 1.60–1.63 Å
O ×8 at 0.9113 0.1831 0.6613; neighbours 1 Si at 1.62 Å, 2 Mg at 1.94 Å
O ×8 at 0.2710 0.6250 0.7717; neighbours 2 Si at 1.62 Å
O ×8 at 0.7281 0.3761 0.7235; neighbours 2 Si at 1.62 Å
O ×4 at 0.3031 0.5000 0.0509; neighbours 2 Si at 1.61 Å
O ×4 at 0.4698 0.5000 0.5461; neighbours 1 O at 1.21 Å
O ×4 at 0.2500 0.7500 0.5000; neighbours 2 Si at 1.60 Å
O ×8 at 0.9219 0.1146 0.1696; neighbours 1 Si at 1.61 Å, 2 Mg at 1.90–1.92 Å
Volume 349.9 Å³ per formula unit, formation energy -2.911 eV/atom

---

Ho3Sn7
Space group C2/m (No. 12), 20 atoms in the conventional cell
Cell: a = 11.008 Å, b = 4.107 Å, c = 11.066 Å, β = 93.47 °
Ho ×4 at 0.8986 0.0000 0.3138; neighbours 11 Sn at 3.07–3.37 Å, 4 Ho at 3.71–4.57 Å
Ho ×2 at 0.0000 0.0000 0.0000; neighbours 10 Sn at 3.22–3.40 Å, 4 Ho at 3.71–4.11 Å
Sn ×4 at 0.3027 0.5000 0.5974; neighbours 7 Sn at 3.13–3.44 Å, 4 Ho at 3.22–3.37 Å
Sn ×4 at 0.1058 0.5000 0.2043; neighbours 4 Sn at 3.13–3.23 Å, 5 Ho at 3.22–3.37 Å
Sn ×4 at 0.2011 0.5000 0.9026; neighbours 4 Sn at 3.12–3.23 Å, 5 Ho at 3.25–3.40 Å
Sn ×2 at 0.0000 0.5000 0.5000; neighbours 4 Ho at 3.07 Å, 6 Sn at 3.22–3.44 Å
Volume 249.7 Å³ per formula unit, formation energy -0.507 eV/atom

# Relaxed crystal structures (±0.07 eV/atom)

BaCdP4O12
Space group P2_1/c (No. 14), 72 atoms in the conventional cell
Cell: a = 7.191 Å, b = 9.183 Å, c = 16.448 Å, β = 115.23 °
Ba ×4 at 0.8501 0.3932 0.3666; neighbours 9 O at 2.68–3.02 Å
Cd ×4 at 0.6548 0.7335 0.1580; neighbours 6 O at 2.23–2.30 Å
P ×4 at 0.6863 0.3366 0.5588; neighbours 4 O at 1.47–1.61 Å
P ×4 at 0.2765 0.2519 0.0400; neighbours 4 O at 1.48–1.59 Å
P ×4 at 0.3080 0.0169 0.6728; neighbours 4 O at 1.48–1.59 Å
P ×4 at 0.9146 0.0996 0.6760; neighbours 4 O at 1.49–1.58 Å
O ×4 at 0.7976 0.1805 0.5829; neighbours 2 P at 1.58–1.61 Å
O ×4 at 0.5024 0.3116 0.5880; neighbours 2 P at 1.58–1.60 Å
O ×4 at 0.2989 0.4087 0.0840; neighbours 2 P at 1.59 Å
O ×4 at 0.0728 0.0059 0.6545; neighbours 2 P at 1.58 Å
O ×4 at 0.6061 0.3476 0.4590; neighbours 1 P at 1.49 Å, 1 Cd at 2.29 Å, 1 Ba at 2.80 Å
O ×4 at 0.8149 0.4547 0.6151; neighbours 1 P at 1.47 Å, 1 Ba at 2.69 Å
O ×4 at 0.2132 0.2777 0.9425; neighbours 1 P at 1.49 Å, 1 Cd at 2.23 Å, 1 Ba at 2.84 Å
O ×4 at 0.1372 0.3430 0.5620; neighbours 1 P at 1.48 Å, 2 Ba at 2.68–3.02 Å
O ×4 at 0.3741 0.8643 0.6708; neighbours 1 P at 1.48 Å, 1 Cd at 2.30 Å, 1 Ba at 2.78 Å
O ×4 at 0.4249 0.3920 0.2533; neighbours 1 P at 1.49 Å, 1 Cd at 2.30 Å, 1 Ba at 2.82 Å
O ×4 at 0.0198 0.2058 0.7499; neighbours 1 P at 1.49 Å, 1 Cd at 2.25 Å, 1 Ba at 2.83 Å
O ×4 at 0.7697 0.0005 0.6923; neighbours 1 P at 1.49 Å, 1 Cd at 2.28 Å, 1 Ba at 2.84 Å
Volume 245.6 Å³ per formula unit, formation energy -2.589 eV/atom

---

Li5Cu3Cr2O10
Space group P-1 (No. 2), 40 atoms in the conventional cell
Cell: a = 4.957 Å, b = 7.503 Å, c = 10.415 Å, α = 111.06 °, β = 94.37 °, γ = 101.99 °
Li ×1 at 0.0000 0.0000 0.5000; neighbours 6 O at 1.97–2.21 Å
Li ×1 at 0.5000 0.5000 0.0000; neighbours 6 O at 1.96–2.17 Å
Li ×2 at 0.4982 0.6902 0.2961; neighbours 6 O at 2.01–2.36 Å
~~~
(end of the data)

Wolin, Politics as Vision

Strauss & Cropsey, History of Political Philosophy

Pocock, The Machiavellian Moment: Florentine Political Thought and the Atlantic Republican Tradition

Skinner, The Foundations of Modern Political Thought

Okin, Women in Western Political Thought

Benhabib, Critique, Norm & Utopia

Dryzek, Honig, and Phillips, eds. The Oxford Handbook of Political Theory

Ryan, On Politics: A History of Political Thought

Sophocles, Antigone

Thucydides, The Peloponnesian War

Plato, Apology; Crito; Laws

Aristotle, Nicomachean Ethics

Cicero, On Duties [ De Officiis]

Aquinas, Selections from Summa Theologica in On Law, Morality, and Politics, trans. Richard J. Regan, ed. William P. Baumgarth and Richard J. Regan (2nd ed.) ST I-II, Questions 90-95 (pp. 10-59) I-II, Q. 96-97 (pp. 59-75); Q. 105 A. 1 (pp. 93-96); II-II Q. 57 A. 2-3 (pp. 100-103); Q. 40 A. 1 (pp. 164-167); Q. 64 A. 6-7 (pp. 167-71); Q. 104 A. 5-6 (pp. 182-185); Q. 42 A. 2 (pp. 188-189)

More, Utopia

Luther and Calvin, Luther and Calvin on Secular Authority, ed. Höpfl

Vitoria, “On the American Indians”; “On Dietary Laws, or Self-Restraint” (selection: pp. 217-230, Pagden and Lawrance edition)

Montaigne, “Of Cannibals”; “Of Cruelty”

Grotius, The Rights of War and Peace, ed. Tuck, Prolegomena [Preliminary Discourse]; Book I: chs. 1, 2 (sections 1-4); Book II: chs. 1, 22, 24, 25; Book III: ch. 1 (sections 1-5 only), and chs. 7, 8, and 25

Spinoza, Theologico-Political Treatise

Montesquieu, Persian Letters; Spirit of the Laws

Hume, A Treatise of Human Nature, Book III, Parts I and II; “Of the First Principles of Government,” “Of the Origin of Government,” “Of the Original Contract,” “Of Passive Obedience” in Essays

Rousseau, “Discourse on the Sciences and Arts”; “Discourse on Political Economy”; “The State of War”

Herder, “Yet Another Philosophy of History”

Smith, Theory of Moral Sentiments; The Wealth of Nations, Bk I chs. 1-10; Bks III-IV, Book V, chs.1

Bentham, Introduction to the Principles of Morals and Legislation; Nonsense Upon Stilts; “Emancipate your colonies”

Burke, Reflections on the Revolution in France; “Speech on Fox’s East India Bill” and “Speech in Opening the Impeachment of Warren Hastings” [selections in Bromwich, ed., On Empire, Liberty, and Reform or J. Welsh and D. Fidler, eds., Empire and Community]

Wollstonecraft, Vindication of the Rights of Man

Paine, Rights of Man

Constant, “The Liberty of the Ancients Compared with that of the Moderns”

Hegel, The Phenomenology of Spirit: Preface; Introduction; Lordship and Bondage; Absolute Freedom and Terror

Tocqueville, “Essay on Algeria”; The Old Regime and the Revolution

Mill, “A Few Words on Non-Intervention”; Utilitarianism; Considerations on Representative Government

Emerson, “Self-Reliance”; “Politics”

Thoreau, “Resistance to Civil Government”

Douglass, “What to the Slave is the Fourth of July”

Nietzsche, Beyond Good and Evil

Weber, The Protestant Ethic and the Spirit of Capitalism; “The Types of Legitimate Domination”

Schmitt, Crisis of Parliamentary Democracy

Dewey, The Public and its Problems

Freud, Civilization and its Discontents

James, The Black Jacobins

Horkheimer and Adorno, Dialectic of Enlightenment

Beauvoir, Second Sex

Arendt, Origins of Totalitarianism; On Revolution

Fanon, Black Skin/White Masks; Wretched of the Earth

Strauss, Natural Right and History

Hart, The Concept of Law
Wolin, “Political Theory as a Vocation” and “Fugitive Democracy” in Fugitive Democracy and other Essays

Pitkin, The Concept of Representation

Nozick, Anarchy, State, Utopia

Lukes, Power: A Radical View

Walzer, Just and Unjust Wars; Spheres of Justice

Jameson, “Reification and Utopia in Mass Culture”

Habermas, “What is Universal Pragmatics?” in Communication and the Evolution of Society; “Discourse Ethics: Notes on a Program of Philosophical Justification” in Moral Consciousness and Communicative Action; “The Postnational Constellation and the Future of Democracy” in The Postnational Constellation

Foucault, History of Sexuality, vol. 1

Sen, “Equality of what?”

Pateman, The Sexual Contract

Zizek, The Sublime Object of Ideology

Shklar, “The Liberalism of Fear”; The Faces of Injustice

Butler, Gender Trouble

Rawls, Political Liberalism; The Law of Peoples

Mouffe, The Return of the Political

Benhabib, Butler, Cornell, and Fraser, Feminist Contentions: A Philosophical Exchange

Mills, The Racial Contract

Pettit, Republicanism: A Theory of Freedom and Government; On the People's Terms: A Republican Theory and Model of Democracy

Waldron, Law and Disagreement

Sen, Development as Freedom

Pogge, World Poverty and Human Rights

Fraser and Honneth, Redistribution or Recognition?

Scott, Conscripts of Modernity

Nagel, “The Problem of Global Justice”

Shelby, We Who Are Dark

Benhabib et al., Another Cosmopolitanism

Anderson, The Imperative of Integration

Young, Responsibility for Justice

Carens, The Ethics of Immigration

Brown and Forst, The Power of Tolerance

Brown, Undoing the Demos

Tully et al., Global Citizenship